Harper's Magazine Gives the Free Market a Pass on Immigration

By Jerry Kammer and Jerry Kammer on January 21, 2013

Unlike many of my CIS colleagues, I consider myself a liberal. One reason is that I believe government regulation is necessary to curb abuses of the free market. Another is that I think government should be involved in checking the free market's tendency to devalue the work of those at the bottom and to concentrate too much wealth at the top.

I believe that we need to restrict immigration, especially of the unskilled and poorly educated, in order to protect the social safety net and limit the ability of employers to displace American workers or drive down their wages.

That is why I am bumfuzzled that the cover story in the February issue of liberal Harper's Magazine skips lightly past the moral dimensions of the meat-packing industry's role in the transformation of small towns like Fremont, Neb.

The story is titled "This Land is Not Your Land: Deciding Who Belongs in America". The author is Ted Genoways, whose liberal credentials include work as an editor for the magazine of the Natural Resources Defense Council and as a contributing writer at Mother Jones magazine.

The cover art depicts barbed wire rolled out to oppress Latino immigrants who have come to Fremont for meat-processing jobs at the local Hormel plant. Inside, the magazine spends half a page on a menacing close-up of three strands of blood-red barbed wire.

The story presents a sympathetic view of the immigrants as upwardly mobile strivers. It is distinctly unsympathetic about the townspeople who pushed through an ordinance to outlaw the harboring, hiring, and transporting of illegal immigrants.

What surprised me, given the story's moralistic framing, was the detached and neutral way it presented the ruthless transformation of meat-packing jobs and the towns that grew with them.

"For decades, wages held firm at about 20 percent above the national average for a manufacturing job", Genoways reports. But in the 1980s Hormel got tough. It drove down wages at its flagship plant in Minnesota and then "threatened to eliminate more than 40 percent of the Fremont plant's workforce unless the local [union] agreed to wage cuts on their own.''

Genoways notes that as wages plummeted, Hormel's profits and stock price soared. His final comment, before shifting back to the story of an immigrant whose life has been disrupted by the ordinance, points quickly at the next stage of the disruption:

But soon Hormel started looking for an even cheaper workforce, one that would be afraid to complain no matter how fast or dangerous the line became.

Genoways's brevity in laying out this degradation of once-dignified jobs is stunning given the several thousand words he expends on the current legal battling.

He passes no judgment on Hormel. He reports no effort to measure the disruption in the lives of the former workforce.

He doesn't note the key development described in the 1995 book Any Way You Cut It, whose Introduction observed that "Food-processing plants' reliance on governmental agencies and nonprofit organizations to meet a portion of their workers' needs constitutes an added burden on the public, an informal kind of subsidy."

Nor does Genoways show any effort to break through the corporate wall noted later in the same book: "In the face of moral accusations regarding treatment of workers and care and handling of livestock, the industry is defensive and obstinate."

Last week, when I told an immigration-scholar friend of my puzzlement at the Harper's piece, his comment put the issue in a larger frame.

"When it comes to immigration and jobs", he said, "a lot of liberals have given the free market a pass."

So I think my liberal friends should take note of this observation in a recent issue of the New York Review of Books: "At some high level of unworldly abstraction it may be possible to argue that restricting immigration into rich, free countries is illiberal. In real life, limiting immigration is the precondition for maintaining a liberal society."

Request:
Keep only the lines further on with "SCc1ccco1".

Material:
## Electron affinities of radicals (computed, gas phase, 298.15 K, ±0.02 eV)

{"radical": "CP(C)[CH]C(=O)OC(=O)CN", "anion": "CP(C)[CH-]C(=O)OC(=O)CN", "electron_affinity_ev": 2.729}
{"radical": "CP(C)CC(=O)OC(=O)[CH]N", "anion": "CP(C)CC(=O)OC(=O)[CH-]N", "electron_affinity_ev": 1.775}
{"radical": "CP(C)CC(=O)OC(=O)C[NH]", "anion": "CP(C)CC(=O)OC(=O)C[NH-]", "electron_affinity_ev": 1.372}
{"radical": "[O]C(=O)CC(=O)SCc1ccco1", "anion": "O=C([O-])CC(=O)SCc1ccco1", "electron_affinity_ev": 3.926}
{"radical": "O=C(O)[CH]C(=O)SCc1ccco1", "anion": "O=C(O)[CH-]C(=O)SCc1ccco1", "electron_affinity_ev": 3.529}
{"radical": "CC([N]S(=O)(=O)CS(=O)(=O)c1cccnn1)c1ccccc1", "anion": "CC([N-]S(=O)(=O)CS(=O)(=O)c1cccnn1)c1ccccc1", "electron_affinity_ev": 3.753}
{"radical": "CC(NS(=O)(=O)[CH]S(=O)(=O)c1cccnn1)c1ccccc1", "anion": "CC(NS(=O)(=O)[CH-]S(=O)(=O)c1cccnn1)c1ccccc1", "electron_affinity_ev": 3.729}
{"radical": "[C]#CC1CCC(C(C)C)C1", "anion": "[C-]#CC1CCC(C(C)C)C1", "electron_affinity_ev": 2.962}
{"radical": "O=C([CH]C(F)(F)F)Nc1cccc(Br)c1", "anion": "O=C([CH-]C(F)(F)F)Nc1cccc(Br)c1", "electron_affinity_ev": 3.016}
{"radical": "O=C(CC(F)(F)F)[N]c1cccc(Br)c1", "anion": "O=C(CC(F)(F)F)[N-]c1cccc(Br)c1", "electron_affinity_ev": 3.458}
{"radical": "O=C([N]CCl)OCBr", "anion": "O=C([N-]CCl)OCBr", "electron_affinity_ev": 3.756}
{"radical": "CC(C[NH])c1ccc(C(F)(F)F)cc1", "anion": "CC(C[NH-])c1ccc(C(F)(F)F)cc1", "electron_affinity_ev": 1.274}
{"radical": "C=CC(=O)C=CC([O])C(C)(C)C", "anion": "C=CC(=O)C=CC([O-])C(C)(C)C", "electron_affinity_ev": 2.666}

Reply:
{"radical": "[O]C(=O)CC(=O)SCc1ccco1", "anion": "O=C([O-])CC(=O)SCc1ccco1", "electron_affinity_ev": 3.926}
{"radical": "O=C(O)[CH]C(=O)SCc1ccco1", "anion": "O=C(O)[CH-]C(=O)SCc1ccco1", "electron_affinity_ev": 3.529}